[Request]
Copy the lines below from the one with "0.7500 0.7500" on.

[Material]
# Relaxed crystal structures (calculated, ±0.05 eV per atom)

MgAu2Al
Space group Fm-3m (No. 225), 16 atoms in the conventional cell
Cell: a = 6.388 Å
Mg ×4 at 0.5000 0.0000 0.0000; neighbours 8 Au at 2.77 Å, 6 Al at 3.19 Å
Al ×4 at 0.0000 0.0000 0.0000; neighbours 8 Au at 2.77 Å, 6 Mg at 3.19 Å
Au ×8 at 0.7500 0.7500 0.7500; neighbours 4 Mg at 2.77 Å, 4 Al at 2.77 Å, 6 Au at 3.19 Å
Volume 65.2 Å³ per formula unit, formation energy -1.75 eV per formula unit
Same arrangement of atoms: Nb2MoRu, Pd2AgPb, Li2PdPb, NbMo2Re

NdAuAl
Space group Pnma (No. 62), 12 atoms in the conventional cell
Cell: a = 7.408 Å, b = 4.534 Å, c = 7.672 Å
Nd ×4 at 0.5093 0.7500 0.1939; neighbours 6 Au at 3.07–3.45 Å, 6 Al at 3.15–3.39 Å, 6 Nd at 3.74–4.53 Å
Al ×4 at 0.6718 0.7500 0.5803; neighbours 4 Au at 2.64–2.78 Å, 6 Nd at 3.15–3.39 Å
Au ×4 at 0.7966 0.7500 0.9064; neighbours 4 Al at 2.64–2.78 Å, 6 Nd at 3.07–3.45 Å
Volume 64.4 Å³ per formula unit, formation energy -2.37 eV per formula unit

[Reply]
Au ×8 at 0.7500 0.7500 0.7500; neighbours 4 Mg at 2.77 Å, 4 Al at 2.77 Å, 6 Au at 3.19 Å
Volume 65.2 Å³ per formula unit, formation energy -1.75 eV per formula unit
Same arrangement of atoms: Nb2MoRu, Pd2AgPb, Li2PdPb, NbMo2Re

NdAuAl
Space group Pnma (No. 62), 12 atoms in the conventional cell
Cell: a = 7.408 Å, b = 4.534 Å, c = 7.672 Å
Nd ×4 at 0.5093 0.7500 0.1939; neighbours 6 Au at 3.07–3.45 Å, 6 Al at 3.15–3.39 Å, 6 Nd at 3.74–4.53 Å
Al ×4 at 0.6718 0.7500 0.5803; neighbours 4 Au at 2.64–2.78 Å, 6 Nd at 3.15–3.39 Å
Au ×4 at 0.7966 0.7500 0.9064; neighbours 4 Al at 2.64–2.78 Å, 6 Nd at 3.07–3.45 Å
Volume 64.4 Å³ per formula unit, formation energy -2.37 eV per formula unit